28 January 2007

The Real Second Amendment

Here's another dose of specious reasoning from Senator Sam Brownback's presidential campaign site (from the 'issues' section):

Gun Rights/Second Amendment
At the heart of the Bill of Rights is the Second Amendment. This Amendment guarantees an individual the right to keep and bear arms, which is essential, as the Amendment itself affirms, to “the security of a free state.”

So there you have it. According to Senator Brownback, the Second Amendment says that the right to keep and bear arms is essential to the security of a free state.

Now let's look at what the amendment actually says:

A well-regulated Militia, being necessary to the security of a free State, the right of the people to keep and bear Arms, shall not be infringed.

The article is interrupted here by a table of results:
~~~
# Relaxed crystal structure (calculated, from a machine-learned potential, ±0.7 kcal/mol per atom)

Li2FeP2O8
Space group Pca2_1 (No. 29), 104 atoms in the conventional cell
Cell: a = 8.870 Å, b = 9.005 Å, c = 13.122 Å
Li ×4 at 0.2859 0.7077 0.3735
Li ×4 at 0.5456 0.5203 0.3743
Li ×4 at 0.2936 0.1959 0.1238
Li ×4 at 0.9498 0.0292 0.6259
Fe ×4 at 0.3954 0.6110 0.1236
Fe ×4 at 0.3910 0.1063 0.3738
P ×4 at 0.4327 0.6731 0.7168
P ×4 at 0.8101 0.5918 0.4922
P ×4 at 0.0634 0.1810 0.2788
P ×4 at 0.8184 0.0931 0.0135
O ×4 at 0.7921 0.7580 0.4805
O ×4 at 0.4982 0.7213 0.3586
O ×4 at 0.0346 0.7254 0.3263
O ×4 at 0.2541 0.6651 0.7188
O ×4 at 0.7796 0.5524 0.0914
O ×4 at 0.9775 0.5486 0.5162
O ×4 at 0.4960 0.5111 0.7157
O ×4 at 0.7647 0.5029 0.4013
O ×4 at 0.8029 0.2684 0.0294
O ×4 at 0.9939 0.2324 0.6339
O ×4 at 0.0202 0.2402 0.1658
O ×4 at 0.2640 0.1788 0.7747
O ×4 at 0.7726 0.0707 0.4159
O ×4 at 0.9825 0.0545 0.9930
O ×4 at 0.0013 0.0225 0.2764
O ×4 at 0.7630 0.0128 0.1057
Volume 131.0 Å³ per formula unit, formation energy -677 kcal/mol

-----

Crystal structures (calculated, from a machine-learned potential, ±1.2 kcal/mol per atom)

Li2Co3TeO8
Space group C2/m (No. 12), 28 atoms in the conventional cell
Cell: a = 10.066 Å, b = 5.707 Å, c = 6.052 Å, β = 125.78 °
Li ×4 at 0.8726 0.0000 0.1492; neighbours 4 O at 1.91–2.17 Å
Co ×4 at 0.7500 0.2500 0.5000; neighbours 6 O at 1.90–1.95 Å
Co ×2 at 0.0000 0.5000 0.0000; neighbours 6 O at 2.00–2.11 Å
Te ×2 at 0.0000 0.5000 0.5000; neighbours 6 O at 1.92–1.96 Å
O ×4 at 0.7423 0.0000 0.2842; neighbours 3 Co at 1.90–2.00 Å, 1 Li at 1.91 Å
O ×4 at 0.2394 0.5000 0.7098; neighbours 2 Co at 1.95 Å, 1 Te at 1.96 Å, 1 Li at 2.17 Å
O ×8 at 0.0135 0.7321 0.2846; neighbours 1 Li at 1.91 Å, 1 Te at 1.92 Å, 2 Co at 1.94–2.11 Å
Volume 141.0 Å³ per formula unit, formation energy -493 kcal/mol

LiY3WO8
Space group P2 (No. 3), 13 atoms in the conventional cell
Cell: a = 5.855 Å, b = 5.878 Å, c = 6.090 Å, β = 116.61 °
Li ×1 at 0.5000 0.2527 0.5000; neighbours 4 O at 1.94–2.01 Å
Y ×1 at 0.0000 0.5096 0.0000; neighbours 6 O at 2.18–2.32 Å
Y ×1 at 0.5000 0.7421 0.5000; neighbours 6 O at 2.17–2.39 Å
Y ×1 at 0.0000 0.2389 0.5000; neighbours 6 O at 2.16–2.37 Å
W ×1 at 0.5000 0.0087 0.0000; neighbours 6 O at 1.89–2.00 Å
O ×2 at 0.6943 0.7798 0.9368; neighbours 1 W at 1.91 Å, 2 Y at 2.29–2.39 Å
O ×2 at 0.7785 0.4704 0.6035; neighbours 1 Li at 1.94 Å, 3 Y at 2.16–2.18 Å
O ×2 at 0.2400 0.2278 0.9336; neighbours 1 W at 1.89 Å, 2 Y at 2.32–2.37 Å
O ×2 at 0.3435 0.0209 0.6334; neighbours 1 W at 2.00 Å, 1 Li at 2.01 Å, 2 Y at 2.20 Å
Volume 187.4 Å³ per formula unit, formation energy -971 kcal/mol

NaBa3SbO6
Space group R-3c (No. 167), 66 atoms in the conventional cell
Cell: a = 10.205 Å, c = 11.906 Å
Ba ×18 at 0.0178 0.3333 0.5833; neighbours 8 O at 2.66–2.95 Å
Na ×6 at 0.0000 0.0000 0.2500; neighbours 6 O at 2.43 Å
Sb ×6 at 0.6667 0.3333 0.3333; neighbours 6 O at 2.01 Å
O ×36 at 0.6492 0.4839 0.4321; neighbours 1 Sb at 2.01 Å, 1 Na at 2.43 Å, 4 Ba at 2.66–2.95 Å
Volume 179.0 Å³ per formula unit, formation energy -666 kcal/mol
Same arrangement of atoms: NaSr3RuO6, NaSr3TaO6, Sr3CdPtO6, NaBa3IrO6

Na6MnS4O16
Space group P2_1/c (No. 14), 54 atoms in the conventional cell
Cell: a = 9.627 Å, b = 9.237 Å, c = 8.187 Å, β = 112.87 °
Na ×4 at 0.4337 0.6515 0.5748; neighbours 7 O at 2.32–2.94 Å
Na ×4 at 0.3156 0.5121 0.9659; neighbours 6 O at 2.28–2.44 Å
Na ×4 at 0.1152 0.1327 0.6837; neighbours 8 O at 2.28–3.02 Å
~~~

Res ipsa loquitor, you illiterate hick. The Second Amendment makes it clear that the right to keep and bear arms is CONTINGENT upon the existence and necessity of a militia. It is the militia - NOT the guns themselves - that are affirmed as being "essential". That's because, at the time the constitution was written, the United States did not have a standing army. The American army was raised on an ad hoc basis - which means that once we found ourselves in armed conflict, we decided to start rounding up some people to fight. Militias could add to the "security of a free State" by acting as first responders until a proper army was raised (like the Minutemen in the Revolutionary War).

Today - over two centuries later - America has the most well-funded and expertly trained standing army in the world. Our soldiers are no longer civilians who keep a gun in the closet and attend a monthly militia drill out on the town square. Today's army is comprised of trained professionals who make a career out of defending the country, and they're quite good at it. We don't need a militia anymore, and therefore we don't need guns.

Next comes a table of results. The article continues afterwards.
~~~
## Relaxed crystal structures (computed, machine-learned potential, ±1.2 kcal/mol per atom)

Li7CoMn4O12
Space group Pm (No. 6), 24 atoms in the conventional cell
Cell: a = 8.378 Å, b = 2.820 Å, c = 9.593 Å, β = 115.80 °
Li ×1 at 0.8303 0.0000 0.6516
Li ×1 at 0.7969 0.5000 0.1744
Li ×1 at 0.5236 0.5000 0.4810
Li ×1 at 0.4887 0.0000 0.0158
Li ×1 at 0.1751 0.0000 0.3394
Li ×1 at 0.1688 0.5000 0.8334
Li ×1 at 0.6506 0.0000 0.3185
Mn ×1 at 0.0176 0.0000 0.0086
Mn ×1 at 0.9780 0.5000 0.4948
Mn ×1 at 0.6742 0.5000 0.8345
Mn ×1 at 0.3279 0.0000 0.6631
Co ×1 at 0.3429 0.5000 0.1731
O ×1 at 0.9462 0.5000 0.8609
O ×1 at 0.9238 0.0000 0.3486
O ×1 at 0.6027 0.0000 0.6841
O ×1 at 0.5602 0.5000 0.1604
O ×1 at 0.2375 0.5000 0.5118
O ×1 at 0.2441 0.0000 0.0161
O ×1 at 0.7693 0.5000 0.4997
O ×1 at 0.7710 0.0000 0.9901
O ×1 at 0.4089 0.0000 0.3195
O ×1 at 0.4050 0.5000 0.8152
O ×1 at 0.0913 0.5000 0.1566
O ×1 at 0.0655 0.0000 0.6487
Volume 204.1 Å³ per formula unit, formation energy -1141 kcal/mol

TlNb6Se8
Space group P-3 (No. 147), 15 atoms in the conventional cell
Cell: a = 10.037 Å, c = 3.458 Å
Nb ×6 at 0.1069 0.6200 0.7514
Tl ×1 at 0.0000 0.0000 0.0000
Se ×6 at 0.2794 0.9390 0.7472
Se ×2 at 0.6667 0.3333 0.7490
Volume 301.7 Å³ per formula unit, formation energy -342 kcal/mol

Ce3Pd4
Space group R-3 (No. 148), 42 atoms in the conventional cell
Cell: a = 13.616 Å, c = 5.744 Å
Ce ×18 at 0.4990 0.1231 0.0949
Pd ×3 at 0.3333 0.6667 0.6667
Pd ×3 at 0.3333 0.6667 0.1667
Pd ×18 at 0.3890 0.4468 0.3884
Volume 153.7 Å³ per formula unit, formation energy -139 kcal/mol

Mg14CuBi
Space group Amm2 (No. 38), 32 atoms in the conventional cell
Cell: a = 10.160 Å, b = 6.413 Å, c = 10.901 Å
Mg ×2 at 0.0000 0.5000 0.6647
Mg ×2 at 0.0000 0.0000 0.6640
Mg ×4 at 0.5000 0.2501 0.9077
Mg ×4 at 0.0000 0.2528 0.9168
Mg ×8 at 0.2589 0.2392 0.0845
Mg ×4 at 0.2565 0.5000 0.8314
Mg ×4 at 0.2448 0.0000 0.8358
Cu ×2 at 0.5000 0.5000 0.6885
Bi ×2 at 0.5000 0.0000 0.6620
Volume 355.1 Å³ per formula unit, formation energy 2 kcal/mol

---

## Relaxed crystal structures (±0.05 eV per atom)

### NaSrPrSbO6
Space group Pnnn (No. 48), 40 atoms in the conventional cell, origin choice 2
Cell: a = 8.106 Å, b = 8.181 Å, c = 8.202 Å
Na ×2 at 0.7500 0.7500 0.7500
Na ×2 at 0.2500 0.7500 0.2500
Sr ×2 at 0.7500 0.2500 0.2500
Sr ×2 at 0.2500 0.2500 0.7500
Pr ×4 at 0.0000 0.0000 0.0000
Sb ×4 at 0.5000 0.5000 0.5000
O ×8 at 0.5504 0.7363 0.5182
O ×8 at 0.7366 0.4464 0.5278
O ×8 at 0.4544 0.4903 0.7368
Volume 136.0 Å³ per formula unit, formation energy -25.79 eV per formula unit

### Li2AlSi
Space group P-3m1 (No. 164), 8 atoms in the conventional cell
Cell: a = 4.221 Å, c = 8.292 Å
Li ×2 at 0.6667 0.3333 0.5919
Li ×2 at 0.3333 0.6667 0.0516
Al ×2 at 0.0000 0.0000 0.8297
Si ×2 at 0.3333 0.6667 0.7349
Volume 64.0 Å³ per formula unit, formation energy -0.87 eV per formula unit

### SrCaCrNbO6
Space group Pc (No. 7), 20 atoms in the conventional cell
Cell: a = 5.485 Å, b = 5.513 Å, c = 9.503 Å, β = 125.20 °
Sr ×2 at 0.7466 0.7309 0.2497
Ca ×2 at 0.2584 0.7856 0.7513
Nb ×2 at 0.9997 0.2519 0.4997
Cr ×2 at 0.5003 0.7489 0.5003
O ×2 at 0.6773 0.4633 0.4638
O ×2 at 0.3033 0.0259 0.5275
O ×2 at 0.7460 0.9748 0.4709
O ×2 at 0.2486 0.5363 0.5367
O ×2 at 0.1978 0.2347 0.7498
O ×2 at 0.8221 0.2591 0.2502
Volume 117.4 Å³ per formula unit, formation energy -30.73 eV per formula unit

### Ba2CdB6O12
Space group R-3 (No. 148), 63 atoms in the conventional cell
Cell: a = 7.119 Å, c = 17.103 Å
~~~

But even if it were the guns, and not the militia, that the Second Amendment affirms as vital to national security, my point would still be valid. Senator Brownback, how exactly is it that arming ordinary citizens makes anyone any safer? Personally, I think protecting the right of any jerk with $400 to buy a lethal firearm undermines the security of a modern free State.

The Second Amendment to the Constitution must be revised or rejected, because in its current state it is obsolete.

PS: Where does Brownback get off saying that the Second Amendment is "at the heart of the Bill of Rights"?? What about the First or Fifth Amendments? I think most non-homicidal Americans would choose free speech, freedom of religion, or due process of law over gun rights any day. I'd say the First Amendment is the heart of the Bill of Rights; the Second Amendment is more like the ass.

1 comment:

TNS said...

In response to your postscript, of course that makes sense. People will use freedom of speech to express themselves and speak from the heart. Someone will take offense and use the Second Amendment to justify shooting that person. Matters of the heart get solved by someone holding the butt of a gun.